# Task
Write out the line further on that has "NbAsPCl13".

# Data
Relaxed crystal structures (computed, ±5 kJ/mol per atom)

CsAgScF6
Space group C2/c (No. 15), 36 atoms in the conventional cell
Cell: a = 10.628 Å, b = 11.016 Å, c = 7.391 Å, β = 132.06 °
Cs ×4 at 0.5000 0.6310 0.2500
Sc ×4 at 0.7500 0.2500 0.5000
Ag ×4 at 0.5000 0.0000 0.5000
F ×4 at 0.5000 0.7101 0.7500
F ×4 at 0.0000 0.5851 0.7500
F ×8 at 0.7106 0.8944 0.1256
F ×8 at 0.7269 0.8521 0.7606
Volume 160.6 Å³ per formula unit, formation energy -2582 kJ/mol

BaZnSn
Space group P6_3/mmc (No. 194), 6 atoms in the conventional cell
Cell: a = 4.686 Å, c = 9.690 Å
Ba ×2 at 0.0000 0.0000 0.5000
Zn ×2 at 0.6667 0.3333 0.2500
Sn ×2 at 0.3333 0.6667 0.2500
Volume 92.1 Å³ per formula unit, formation energy -184 kJ/mol

Mg14NiB
Space group P-6m2 (No. 187), 16 atoms in the conventional cell
Cell: a = 6.168 Å, c = 9.656 Å
Mg ×3 at 0.9997 0.4999 0.0000
Mg ×3 at 0.9979 0.4989 0.5000
Mg ×6 at 0.1580 0.8420 0.2517
Mg ×2 at 0.6667 0.3333 0.2502
Ni ×1 at 0.0000 0.0000 0.0000
B ×1 at 0.0000 0.0000 0.5000
Volume 318.1 Å³ per formula unit, formation energy 293 kJ/mol

PdP3
Space group Im-3 (No. 204), 32 atoms in the conventional cell
Cell: a = 8.117 Å
P ×24 at 0.0000 0.8644 0.3631
Pd ×8 at 0.2500 0.2500 0.7500
Volume 66.8 Å³ per formula unit, formation energy -104 kJ/mol

MgEr2Nb2O8
Space group P1 (No. 1), 13 atoms in the conventional cell
Cell: a = 5.223 Å, b = 5.583 Å, c = 5.934 Å, α = 81.58 °, β = 87.19 °, γ = 77.27 °
Er ×1 at 0.2131 0.9657 0.0617
Er ×1 at 0.7344 0.0039 0.6446
Mg ×1 at 0.6921 0.4564 0.9281
Nb ×1 at 0.2308 0.4985 0.6283
Nb ×1 at 0.7984 0.5187 0.3810
O ×1 at 0.0670 0.7366 0.8396
O ×1 at 0.0226 0.7807 0.3805
O ×1 at 0.4800 0.3208 0.4248
O ×1 at 0.4545 0.2303 0.8752
O ×1 at 0.5900 0.7298 0.1155
O ×1 at 0.5597 0.6868 0.6249
O ×1 at 0.9617 0.2832 0.6962
O ×1 at 0.9458 0.2885 0.1854
Volume 166.9 Å³ per formula unit, formation energy -3970 kJ/mol

ZnCu3Sb4O12
Space group Imm2 (No. 44), 40 atoms in the conventional cell
Cell: a = 7.726 Å, b = 7.746 Å, c = 7.628 Å
Zn ×2 at 0.0000 0.0000 0.8976
Cu ×2 at 0.5000 0.0000 0.9938
Cu ×2 at 0.5000 0.5000 0.0016
Cu ×2 at 0.0000 0.5000 0.9959
Sb ×8 at 0.2453 0.2432 0.2510
O ×4 at 0.5000 0.2976 0.8153
O ×4 at 0.0000 0.1916 0.7129
O ×4 at 0.2028 0.5000 0.6931
O ×8 at 0.3144 0.7975 0.5041
O ×4 at 0.2651 0.0000 0.8260
Volume 228.3 Å³ per formula unit, formation energy -2337 kJ/mol

NbAsPCl13
Space group Cmc2_1 (No. 36), 64 atoms in the conventional cell
Cell: a = 9.860 Å, b = 15.713 Å, c = 11.316 Å
Nb ×4 at 0.5000 0.2878 0.9986
As ×4 at 0.5000 0.9586 0.6447
P ×4 at 0.5000 0.3683 0.4633
Cl ×8 at 0.3334 0.9512 0.1328
Cl ×4 at 0.5000 0.7475 0.9053
Cl ×4 at 0.5000 0.0553 0.3374
Cl ×8 at 0.1693 0.8505 0.8834
Cl ×8 at 0.1604 0.0734 0.9069
Cl ×4 at 0.5000 0.3666 0.6343
Cl ×8 at 0.6692 0.7751 0.6197
Cl ×4 at 0.5000 0.1672 0.8783
Cl ×4 at 0.5000 0.5926 0.6245
Volume 438.3 Å³ per formula unit, formation energy -1622 kJ/mol

Cu2CdSnTe4
Space group I-42m (No. 121), 16 atoms in the conventional cell
Cell: a = 6.207 Å, c = 12.237 Å
Cd ×2 at 0.5000 0.5000 0.0000
Cu ×4 at 0.0000 0.5000 0.7500
Sn ×2 at 0.0000 0.0000 0.0000
Te ×8 at 0.2530 0.7470 0.6397
Volume 235.7 Å³ per formula unit, formation energy -231 kJ/mol


## Relaxed crystal structures (calculated, from a machine-learned potential, ±0.05 eV per atom)

### Li4SnP2O8
Space group P2_1/c (No. 14), 60 atoms in the conventional cell
Cell: a = 9.483 Å, b = 10.007 Å, c = 7.928 Å, β = 98.09 °
Li ×4 at 0.9111 0.6620 0.0596; neighbours 4 O at 1.92–1.97 Å

# Answer
NbAsPCl13